So I’m a little slow to provide my thoughts on the first episode, but in my defence, the show wasn’t available on Discovery+ for me until Monday. And during the week, who has time to watch 90 minutes of TV?
Some people might, but I’m not one of them. Anyway, I soldiered through, and I’m glad I did. In classic TLC fashion, I am dying for the result of the two main cliff-hangers.
What happened when Mohamed walked into the Diner to meet Danielle? More to the point, why did she even meet that scumbag? (More on that in a bit.)
Also, will the super cute, 20-something waitress say yes to a date with Big Ed? I know what my money’s on – yes, if she’s aware of how big a TV personality he’s become. Nah, I’m just kidding.
Seriously, though, why does he sit there telling his friends he’s not attracted to women his own age and prefers 20-somethings? Any straight man would probably prefer to pursue a woman half their age for the ego boost of having arm candy. It’s at least a fantasy.
But Ed, just because you want a woman half your age, that does not mean they will fall at your feet. And are you really 55 – but need help to get up the guts to ask someone out? How were you married before? How did you cheat on your wife before? How did you make a baby with your wife? There must have been SOME talking involved in the past. So why the ‘oh I’m so shy’ act?
Also, nice plug of your merch, drinking out of your Big Ed cup during your meeting with your friends.

Speaking of friends, is it just me or are people piggybacking off others’ fame in this season so far? First we have Brittany’s friend following her into the sex store and giving his sassy opinion of how his friend needs to take care of herself (let’s not even get into the X-rated bombshell Brittany dropped about what she and Yazan got up to when they were together).
On a side note, did Yazan really cheat on her when she went back to the US? I find that hard to believe. Sure, he should have made it clear he’d prefer her to convert if she was going to be with him in Jordan, but apart from that, he was an absolute gentleman to her.
All she did over there was refuse to understand how Jordan works, get drunk in the street, dress completely inappropriately for the culture and demand that Yazan gives up everything to satisfy her.
Anyway, returning to the friends thing, another group of try-hards, in my opinion, is Danielle’s sudden group of best pals who have popped up to take her out to Ocean City and get her some action.
I don’t doubt that Danielle has a lovely personality, and I feel bad for her that she’s now living by herself – last time we saw her she had a decent house with her kids – but these friends are much younger and, I hate to say it, better looking – on a purely ‘looks dictated by Hollywood standards’ viewpoint.
So why are they friends with her? She sticks out like a sore thumb in photos with them. It just looks like they’re in it for the money. I’m sorry, but why else? We’ve never seen them before.
The bigger question I have about Danielle, though, is why on EARTH is she entertaining texts from Mohamed after three entire years? He told everyone during their Tell-All that her V smelled and ‘no man would want to have sex with her!’ We all remember how Loren gasped in horror that he would even say something like that in public. Why didn’t she react in the same way? By, I don’t know, blocking him and pushing him out of her life?
Instead, she’s sitting there reading his texts about how he’s in Ohio and wouldn’t mind meeting up with a stupid grin on her face like a love-struck teenager. This guy went to Florida the moment he was able to stay in the US with any degree of permanency, and struck up a relationship with some blonde woman.

Now he’s living the American dream, driving a truck and seeing the country, with a decent Instagram following to boot – and he’s on the verge of getting his green card so, surprise surprise, he’s hitting up Danielle again?
I get it, lady. You don’t want to be alone, and the thought of reuniting with a young, good looking man is the stuff of dreams. But do you really want someone who is using you and ready to embarrass you on camera? Is it really worth it?
It makes me sad that, for Danielle, it looks like that really is the price she’s willing to pay to have a man on her arm.
Don’t even get me started on Colt. There’s no doubt Larissa was bad news, but the dude needs to stop living with his mother. He also needs to stop scooping up cat litter indoors. It’s so unhygienic….
What’s worse, though, is him sitting at speed dating and telling people he’s got six cats, lives with his mom and is unemployed. Please tell me that was just for the cameras. I understand honesty is the best policy, but you don’t need to phrase it like that.
Much as I try and tell myself I don’t need to watch this rubbish, I will no doubt be tuning in next week to see how the cute waitress rejected Ed, cover my eyes as I watch Molly pose in lingerie again and yell at the screen while Danielle swoons over Mohamed.
Until next time…

[Exercise]
Write out the material further on again, unchanged.

[Given]
Distorted molecules: calculated positions (Å) and forces (kJ/mol/Å, ±0.9); atoms in the order of the SMILES, hydrogens last

Nc1ccc(CC(=S)c2ccc(F)cc2)cc1:

Energy above the relaxed shape: 1108.0 kJ/mol

{"atoms": ["N", "C", "C", "C", "C", "C", "C", "S", "C", "C", "C", "C", "F", "C", "C", "C", "C", "H", "H", "H", "H", "H", "H", "H", "H", "H", "H", "H", "H"],
 "positions": [[1.425, -1.544, -4.167], [1.119, -0.641, -2.956], [-0.318, -0.152, -2.786], [-0.328, 0.82, -1.805], [0.704, 1.114, -1.079], [0.185, 1.971, 0.133], [-1.02, 1.849, 0.98], [-2.176, 2.769, 0.706], [-0.889, 0.503, 1.869], [-2.13, 0.228, 2.579], [-2.008, -0.865, 3.17], [-1.096, -1.624, 3.548], [-0.849, -2.61, 4.102], [0.143, -1.28, 2.733], [0.016, -0.397, 1.806], [1.866, 0.562, -1.229], [2.169, -0.367, -2.298], [0.671, -2.001, -4.53], [2.326, -2.084, -4.077], [-1.197, -0.526, -3.499], [-1.424, 1.077, -1.801], [1.024, 2.206, 0.884], [0.172, 3.082, -0.232], [-3.245, 0.758, 2.434], [-2.989, -1.144, 3.878], [1.212, -2.022, 2.849], [1.084, 0.174, 1.325], [2.65, 0.914, -0.56], [3.162, -0.607, -2.376]],
 "forces": [[247.4, 252.9, 289.8], [-552.4, -470.0, -761.0], [350.3, -138.1, -143.5], [-760.9, -310.7, -552.3], [-226.1, 324.2, 564.5], [453.8, 460.8, -11.9], [511.8, -687.3, 24.6], [-510.0, 344.6, -0.8], [-949.3, 745.2, -112.7], [-46.9, 744.8, -589.7], [-1157.5, -465.5, 804.9], [1075.3, 608.6, -850.8], [-64.0, -1034.1, 761.2], [186.8, -638.7, 393.8], [900.4, 335.0, -354.4], [489.9, -115.3, -24.4], [83.6, 453.7, 580.5], [-194.5, -162.1, -92.3], [-185.9, 71.5, -6.7], [214.6, 99.1, 181.7], [132.4, 105.9, 134.6], [-51.2, -101.4, -72.8], [-35.6, -180.9, -1.9], [359.9, -102.7, 39.0], [148.2, 32.7, -174.2], [-334.9, 221.5, -25.9], [-277.6, -244.4, 85.5], [9.7, -40.3, -3.8], [182.5, -108.6, -80.7]]}

CSc1cccc(/C=C/[Si](C)(C)C)c1:

Energy above the relaxed shape: 494.7 kJ/mol

{"atoms": ["C", "S", "C", "C", "C", "C", "C", "C", "C", "Si", "C", "C", "C", "C", "H", "H", "H", "H", "H", "H", "H", "H", "H", "H", "H", "H", "H", "H", "H", "H", "H", "H"],
 "positions": [[1.167, 0.283, -4.703], [2.543, 1.233, -4.374], [2.329, 1.365, -2.618], [3.271, 2.004, -1.764], [3.268, 2.008, -0.443], [2.226, 1.335, 0.15], [1.146, 0.66, -0.437], [0.013, -0.076, 0.184], [-0.325, 0.053, 1.527], [-1.76, -0.817, 1.993], [-2.878, 0.248, 3.011], [-1.148, -2.318, 3.21], [-2.743, -1.654, 0.664], [1.383, 0.701, -1.857], [0.265, 0.736, -4.58], [1.21, -0.714, -4.409], [1.249, 0.425, -5.945], [4.03, 2.29, -2.251], [3.996, 2.515, 0.125], [2.087, 1.333, 1.341], [-0.723, -0.473, -0.523], [0.463, 0.486, 2.281], [-3.743, -0.135, 3.483], [-2.284, 0.9, 3.959], [-3.268, 1.153, 2.269], [-0.684, -3.118, 2.881], [-0.668, -1.818, 4.124], [-2.133, -2.913, 3.845], [-3.235, -0.937, -0.051], [-2.212, -2.528, 0.161], [-3.593, -2.128, 1.03], [0.508, 0.205, -2.427]],

[Solution]
Distorted molecules: calculated positions (Å) and forces (kJ/mol/Å, ±0.9); atoms in the order of the SMILES, hydrogens last

Nc1ccc(CC(=S)c2ccc(F)cc2)cc1:

Energy above the relaxed shape: 1108.0 kJ/mol

{"atoms": ["N", "C", "C", "C", "C", "C", "C", "S", "C", "C", "C", "C", "F", "C", "C", "C", "C", "H", "H", "H", "H", "H", "H", "H", "H", "H", "H", "H", "H"],
 "positions": [[1.425, -1.544, -4.167], [1.119, -0.641, -2.956], [-0.318, -0.152, -2.786], [-0.328, 0.82, -1.805], [0.704, 1.114, -1.079], [0.185, 1.971, 0.133], [-1.02, 1.849, 0.98], [-2.176, 2.769, 0.706], [-0.889, 0.503, 1.869], [-2.13, 0.228, 2.579], [-2.008, -0.865, 3.17], [-1.096, -1.624, 3.548], [-0.849, -2.61, 4.102], [0.143, -1.28, 2.733], [0.016, -0.397, 1.806], [1.866, 0.562, -1.229], [2.169, -0.367, -2.298], [0.671, -2.001, -4.53], [2.326, -2.084, -4.077], [-1.197, -0.526, -3.499], [-1.424, 1.077, -1.801], [1.024, 2.206, 0.884], [0.172, 3.082, -0.232], [-3.245, 0.758, 2.434], [-2.989, -1.144, 3.878], [1.212, -2.022, 2.849], [1.084, 0.174, 1.325], [2.65, 0.914, -0.56], [3.162, -0.607, -2.376]],
 "forces": [[247.4, 252.9, 289.8], [-552.4, -470.0, -761.0], [350.3, -138.1, -143.5], [-760.9, -310.7, -552.3], [-226.1, 324.2, 564.5], [453.8, 460.8, -11.9], [511.8, -687.3, 24.6], [-510.0, 344.6, -0.8], [-949.3, 745.2, -112.7], [-46.9, 744.8, -589.7], [-1157.5, -465.5, 804.9], [1075.3, 608.6, -850.8], [-64.0, -1034.1, 761.2], [186.8, -638.7, 393.8], [900.4, 335.0, -354.4], [489.9, -115.3, -24.4], [83.6, 453.7, 580.5], [-194.5, -162.1, -92.3], [-185.9, 71.5, -6.7], [214.6, 99.1, 181.7], [132.4, 105.9, 134.6], [-51.2, -101.4, -72.8], [-35.6, -180.9, -1.9], [359.9, -102.7, 39.0], [148.2, 32.7, -174.2], [-334.9, 221.5, -25.9], [-277.6, -244.4, 85.5], [9.7, -40.3, -3.8], [182.5, -108.6, -80.7]]}

CSc1cccc(/C=C/[Si](C)(C)C)c1:

Energy above the relaxed shape: 494.7 kJ/mol

{"atoms": ["C", "S", "C", "C", "C", "C", "C", "C", "C", "Si", "C", "C", "C", "C", "H", "H", "H", "H", "H", "H", "H", "H", "H", "H", "H", "H", "H", "H", "H", "H", "H", "H"],
 "positions": [[1.167, 0.283, -4.703], [2.543, 1.233, -4.374], [2.329, 1.365, -2.618], [3.271, 2.004, -1.764], [3.268, 2.008, -0.443], [2.226, 1.335, 0.15], [1.146, 0.66, -0.437], [0.013, -0.076, 0.184], [-0.325, 0.053, 1.527], [-1.76, -0.817, 1.993], [-2.878, 0.248, 3.011], [-1.148, -2.318, 3.21], [-2.743, -1.654, 0.664], [1.383, 0.701, -1.857], [0.265, 0.736, -4.58], [1.21, -0.714, -4.409], [1.249, 0.425, -5.945], [4.03, 2.29, -2.251], [3.996, 2.515, 0.125], [2.087, 1.333, 1.341], [-0.723, -0.473, -0.523], [0.463, 0.486, 2.281], [-3.743, -0.135, 3.483], [-2.284, 0.9, 3.959], [-3.268, 1.153, 2.269], [-0.684, -3.118, 2.881], [-0.668, -1.818, 4.124], [-2.133, -2.913, 3.845], [-3.235, -0.937, -0.051], [-2.212, -2.528, 0.161], [-3.593, -2.128, 1.03], [0.508, 0.205, -2.427]],